Miscalculations can create both legal and public relations problems if development officers fail to find the right balance for gifts with restrictions.

Development officers dealing with major donors are frequently called upon to structure the terms of a gift to meet the donor’s interests. Some development officers even discourage unrestricted gifts on the theory that a donor will develop a greater relationship with the institution if the gift satisfies the donor’s specific interests.

But charities must be careful about restrictions on any gift. Misunderstandings can create major public relations problems with a donor and improper or ill-considered restrictions can create significant legal difficulties for both the donor and the charity.

In general, any gift with a “material restriction” that prevents the charity from “freely and effectively employing the transferred assets, or the income derived therefrom, in furtherance of the charity’s exempt purposes” creates a problem under federal tax law. Whether a restriction is material is decided on a case by case basis under an imprecise “facts and circumstances” standard.

Computed electron affinities of radicals (isolated molecules, 298.15 K, from a machine-learned potential, ±0.02 eV)

radical: anion; electron affinity (eV)
N#C[CH]CC(CN)C1CC1: N#C[CH-]CC(CN)C1CC1; 1.537
N#CCCC(C[NH])C1CC1: N#CCCC(C[NH-])C1CC1; 1.292
CC#CC(C)=N[O]: CC#CC(C)=N[O-]; 1.802
Back to the text.

Some things are generally deemed to be okay. Naming a fund, a building or a program after the donor is perfectly alright. Designating a restricted use of the funds or property is generally alright, so long as the use is consistent with the charitable purpose of the recipient charity. It is permissible, for example, to give money to a college for its scholarship fund or athletic equipment, to the hospital for medical research, or to the United Way for a designated charity.

But even here, charities must be careful to assure that the use is not “earmarked” too narrowly. It would not be a charitable gift to give a scholarship for a specific person. It would probably not be a deductible gift to give to the hospital for your brother’s research project. A deduction would definitely be denied for a gift earmarked for a foreign organization or a non-charitable domestic entity.

It is permissible to maintain the gift in a separate fund, such as required to endow a specific chair at a university or a medical research fund at a hospital. It may even be permissible to place a restriction on transfer of property, if the property is essential to achieve the intended charitable purpose. A restriction against selling a contributed woodland preserve or arboretum might be permissible if critical to achieve the charitable purpose. A restriction on selling investment securities would not be.

See also…

Tax Law – Forum

Business and Finance Law

Nonprofit Law and Fundraising